Podcast: Mid-Cycle Pep Talk & 2024-2025 Update from Mike Spivey

[a data listing, not part of this page]
+++
Ca4Al6O13 polymorphs (computed, machine-learned potential, ±4 kcal/mol)

A) I-43m, 301.4 Å³ per formula unit, energy above the lowest 86.9 kcal/mol
   Ca: 4 O at 2.31–2.46 Å
   Al: 4 O at 1.74 Å
   O: 0 to 2 Al at 1.74 Å, 1 to 4 Ca at 2.31–2.46 Å
B) I-43m, 338.8 Å³ per formula unit, energy above the lowest 13.2 kcal/mol
   Ca: 4 O at 2.26–2.35 Å
   Al: 4 O at 1.75 Å
   O: 1 to 4 Ca at 2.26–2.35 Å, 0 to 2 Al at 1.75 Å
C) Pbcn, 245.0 Å³ per formula unit, energy above the lowest 0.0 kcal/mol
   Ca: 9 to 10 O at 2.32–2.94 Å
   Al: 4 to 6 O at 1.73–2.08 Å
   O: 2 to 3 Al at 1.73–2.08 Å, 1 to 4 Ca at 2.32–2.94 Å

Ca4Al6WO16 polymorphs

1) Aea2, 394.2 Å³ per formula unit, energy above the lowest 0.0 kcal/mol
   Ca: 6 to 7 O at 2.30–3.00 Å
   Al: 4 O at 1.71–1.77 Å
   W: 4 O at 1.76–1.79 Å
   O: 0 to 2 Al at 1.71–1.77 Å, 1 to 2 Ca at 2.30–3.00 Å, 0 to 1 W at 1.76–1.79 Å
2) Fmm2, 313.8 Å³ per formula unit, energy above the lowest 143.6 kcal/mol
   Ca: 7 to 8 O at 2.31–3.13 Å
   Al: 5 to 6 O at 1.77–2.11 Å
   W: 8 O at 1.95–2.35 Å
   O: 0 to 1 W at 1.95–2.35 Å, 1 to 3 Al at 1.77–2.11 Å, 1 to 2 Ca at 2.31–3.13 Å
3) I-43m, 407.3 Å³ per formula unit, energy above the lowest 17.3 kcal/mol
   Ca: 7 O at 2.29–2.99 Å
   Al: 4 O at 1.74 Å
   W: 4 O at 1.77 Å
   O: 0 to 2 Al at 1.74 Å, 1 to 2 Ca at 2.29–2.99 Å, 0 to 1 W at 1.77 Å
4) P1, 391.9 Å³ per formula unit, energy above the lowest 2.0 kcal/mol
   Ca: 6 to 8 O at 2.25–3.08 Å
   Al: 4 O at 1.71–1.76 Å
   W: 4 O at 1.76–1.79 Å
   O: 0 to 2 Al at 1.71–1.76 Å, 1 to 2 Ca at 2.25–3.08 Å, 0 to 1 W at 1.76–1.79 Å

Ca4Bi6O13 polymorphs (±15 kJ/mol)

1) P1, 380.9 Å³ per formula unit, energy above the lowest 402.5 kJ/mol; a = 3.683 Å, b = 4.577 Å, c = 22.596 Å, α = 89.2 °, β = 89.7 °, γ = 89.7 °
   Ca: 5 to 6 O at 2.20–2.90 Å
   Bi: 4 to 5 O at 2.07–2.85 Å
   O: 0 to 4 Bi at 2.07–2.85 Å, 0 to 6 Ca at 2.20–2.90 Å

2) Pm, 367.9 Å³ per formula unit, energy above the lowest 0.0 kJ/mol; a = 5.913 Å, b = 7.195 Å, c = 9.138 Å, β = 108.9 °
   Ca: 7 O at 2.36–2.53 Å
   Bi: 3 to 5 O at 2.04–2.64 Å
   O: 1 to 3 Bi at 2.04–2.64 Å, 0 to 4 Ca at 2.36–2.53 Å

3) Amm2, 367.9 Å³ per formula unit, energy above the lowest 0.0 kJ/mol; a = 7.195 Å, b = 17.296 Å, c = 5.913 Å
   Ca: 7 O at 2.36–2.53 Å
   Bi: 3 to 5 O at 2.04–2.64 Å
   O: 1 to 3 Bi at 2.04–2.64 Å, 0 to 4 Ca at 2.36–2.53 Å

* * *

LMo3Se3 in P6_3/m (No. 176): L = Na, K, Rb and Cs (computed, machine-learned potential, ±0.7 kcal/mol per atom)

{"compound": "NaMo3Se3", "a (Å)": "8.584", "c (Å)": "4.470", "volume per formula unit (Å³)": "142.6", "L–Se distance (Å)": "3.19", "formation energy from the elements (kcal/mol)": "-115"}
{"compound": "KMo3Se3", "a (Å)": "8.976", "c (Å)": "4.477", "volume per formula unit (Å³)": "156.2", "L–Se distance (Å)": "3.42", "formation energy from the elements (kcal/mol)": "-128"}
{"compound": "RbMo3Se3", "a (Å)": "9.195", "c (Å)": "4.477", "volume per formula unit (Å³)": "163.9", "L–Se distance (Å)": "3.50", "formation energy from the elements (kcal/mol)": "-130"}
{"compound": "CsMo3Se3", "a (Å)": "9.487", "c (Å)": "4.476", "volume per formula unit (Å³)": "174.4", "L–Se distance (Å)": "3.61", "formation energy from the elements (kcal/mol)": "-134"}


LMoO4 in I4_1/a (No. 88): L = Ca, Sr and Ba (±0.03 eV/atom)

compound,a (Å),c (Å),volume per formula unit (Å³),L–O distance (Å),energy of formation (eV/atom)
CaMoO4,5.209,11.356,77.0,2.43,-2.691
SrMoO4,5.379,11.934,86.3,2.56,-2.713
BaMoO4,5.574,12.709,98.7,2.73,-2.704
+++

In this episode of Status Check with Spivey, Mike gives a brief update and pep talk for current law school applicants during the 2024-2025 admissions cycle.

Mike mentions our podcast with world-renowned psychologist Dr. Guy Winch in this episode—you can listen to the full interview here: Dr. Guy Winch on Handling Rejection (& Waiting) in the Admissions and Job Search Process

You can listen and subscribe to Status Check with Spivey on ⁠⁠Apple Podcasts⁠⁠⁠⁠Spotify⁠⁠, and ⁠⁠YouTube⁠⁠. A full transcript of this episode is below.

Full Transcript:

Welcome to Status Check with Spivey, where we talk about life, law school, law school admissions, and a little bit of everything. I want to talk about the remaining portion of this 2024-2025 cycle from a practical and strategic—but also almost a psychological—standpoint.

So, first, it's going to be tough. We'll likely end up a little bit below 20%, but there is going to be a substantial increase. I thought early on it would be around 12%. It'll be higher than that. It'll be 15 to 19 percent up. The grade point inflation is real, of course, and the LSAT inflation, for whatever reason, is real. There's a bigger increase at 165 and above, percentage-wise, than any other bandwidth.

So, you applied in a tough cycle. What does that mean? To begin with, it means nothing about you—of course. You're still the same person you were before the cycle, nor could you have predicted—nor did experts predict this would be as tough a cycle as it is. Certainly, we and others predicted this would be a tough cycle, but we didn't realize it would be right now up at 23.9%. No one thought it would have spiked as high as a 35% increase in applications.

Here's what it also doesn't mean. It also doesn't mean waves aren't coming. There are many, many, many admits that have to be made, because you only are seeing things from your perspective. You've never been a dean of admission. They have stresses, too. They have to fill classes. They've been admitting at a slow pace, too. So they have to make admits, and for a number of people listening, that means you're going to get admitted to a number of schools. For some people listening, that means you're going to get admitted to your dream school—maybe not on your timeline, maybe off the waitlist, maybe tomorrow.

Pasted in at this point: a table of results
=====
Crystal structures of K3FeC6N6 (calculated, ±10 kJ/mol)

a) P2_1/c, 285.8 Å³ per formula unit, energy above the lowest 0.4 kJ/mol; a = 6.987 Å, b = 10.348 Å, c = 8.257 Å, β = 106.8 °
   K: 6 to 7 N at 2.74–3.54 Å
   Fe: 6 C at 1.93 Å
   C: 1 N at 1.17 Å, 1 Fe at 1.93 Å
   N: 1 C at 1.17 Å, 3 to 4 K at 2.74–3.54 Å
b) P2_1/c, 285.1 Å³ per formula unit, energy above the lowest 0.0 kJ/mol; a = 8.225 Å, b = 10.373 Å, c = 13.976 Å, β = 107.0 °
   K: 6 to 7 N at 2.73–3.30 Å
   Fe: 6 C at 1.93 Å
   C: 1 N at 1.17 Å, 1 Fe at 1.93 Å
   N: 1 C at 1.17 Å, 3 to 4 K at 2.73–3.30 Å

Crystal structures of K3Hg (±3 kJ/mol)

a) C2, 184.3 Å³ per formula unit, energy above the lowest 0.3 kJ/mol
   K: 4 Hg at 3.90–3.92 Å, 10 K at 3.91–4.52 Å
   K: 8 K at 3.91 Å
   Hg: 8 K at 3.90–3.92 Å

b) I4/mmm, 187.0 Å³ per formula unit, energy above the lowest 0.0 kJ/mol
   K: 4 Hg at 4.00 Å, 8 K at 4.00–4.14 Å
   K: 8 K at 4.00 Å, 4 Hg at 4.14 Å
   Hg: 12 K at 4.00–4.14 Å


## Crystal structures (computed, ±0.03 eV per atom)

### MgZn2Fe4O8
Space group P-1 (No. 2), 15 atoms in the conventional cell
Cell: a = 5.919 Å, b = 5.949 Å, c = 5.974 Å, α = 119.40 °, β = 118.84 °, γ = 91.11 °
Mg ×1 at 0.0000 0.5000 0.0000; neighbours 6 O at 2.06–2.12 Å
Zn ×1 at 0.5000 0.0000 0.0000; neighbours 6 O at 2.10–2.18 Å
Zn ×1 at 0.5000 0.5000 0.0000; neighbours 6 O at 2.09–2.13 Å
Fe ×1 at 0.0000 0.0000 0.0000; neighbours 6 O at 2.04–2.18 Å
Fe ×1 at 0.0000 0.5000 0.5000; neighbours 6 O at 2.08–2.23 Å
Fe ×1 at 0.5000 0.0000 0.5000; neighbours 6 O at 2.03–2.08 Å
Fe ×1 at 0.0000 0.0000 0.5000; neighbours 6 O at 2.00–2.02 Å
O ×2 at 0.7398 0.2460 0.9816; neighbours 1 Mg at 2.06 Å, 3 Fe at 2.07–2.23 Å, 2 Zn at 2.09 Å
O ×2 at 0.2265 0.2287 0.9660; neighbours 2 Fe at 2.00–2.04 Å, 1 Mg at 2.11 Å, 2 Zn at 2.13 Å
O ×2 at 0.2349 0.7580 0.4931; neighbours 3 Fe at 2.02–2.08 Å, 1 Mg at 2.12 Å, 1 Zn at 2.18 Å
O ×2 at 0.2540 0.2331 0.5056; neighbours 4 Fe at 2.00–2.21 Å, 1 Zn at 2.13 Å
Volume 151.2 Å³ per formula unit, formation energy -26.47 eV per formula unit

### MgZn2Fe4O8
Space group P1 (No. 1), 15 atoms in the conventional cell
Cell: a = 5.919 Å, b = 5.932 Å, c = 6.033 Å, α = 83.94 °, β = 60.62 °, γ = 60.70 °
Mg ×1 at 0.0226 0.8950 0.5935; neighbours 6 O at 1.99–2.29 Å
Zn ×1 at 0.9586 0.0460 0.0711; neighbours 4 O at 1.94–2.11 Å
Zn ×1 at 0.5497 0.8997 0.5997; neighbours 6 O at 2.02–2.32 Å
Fe ×1 at 0.6205 0.6808 0.1399; neighbours 4 O at 1.91–2.26 Å
Fe ×1 at 0.2766 0.3248 0.1612; neighbours 5 O at 1.95–2.01 Å
Fe ×1 at 0.2620 0.3968 0.6280; neighbours 6 O at 1.98–2.36 Å
Fe ×1 at 0.6885 0.4222 0.6520; neighbours 5 O at 1.95–2.07 Å
O ×1 at 0.3070 0.5722 0.3229; neighbours 3 Fe at 1.97–2.02 Å, 1 Mg at 1.99 Å
O ×1 at 0.8289 0.5659 0.3323; neighbours 3 Fe at 1.94–2.01 Å, 1 Zn at 2.03 Å
O ×1 at 0.7935 0.6520 0.7739; neighbours 3 Fe at 1.91–2.13 Å, 1 Zn at 2.11 Å, 1 Mg at 2.29 Å
O ×1 at 0.2831 0.0780 0.4025; neighbours 3 Fe at 1.95–2.36 Å, 1 Mg at 2.12 Å, 1 Zn at 2.23 Å
O ×1 at 0.2637 0.6982 0.7934; neighbours 2 Fe at 1.97–2.14 Å, 2 Zn at 2.11–2.32 Å, 1 Mg at 2.15 Å
O ×1 at 0.7483 0.1200 0.4459; neighbours 2 Zn at 1.94–2.03 Å, 1 Mg at 2.06 Å, 2 Fe at 2.07–2.20 Å
O ×1 at 0.7105 0.1871 0.9023; neighbours 2 Fe at 1.95–2.00 Å, 1 Zn at 1.99 Å, 1 Mg at 2.01 Å
O ×1 at 0.2281 0.1906 0.9106; neighbours 2 Zn at 1.97–2.02 Å, 2 Fe at 1.98 Å
Volume 158.4 Å³ per formula unit, formation energy -25.50 eV per formula unit

---

## Crystal structures (±0.05 eV/atom)

### MgZn2Fe4O8
=====

And then for some people listening, this is my suggestion. It is not too late to apply to a few more schools. I want to give you all a compliment. Over the years, and particularly this year, I've noticed, and other people have noticed, that people are less rankings-focused. Someone corrected me the other day, I think rightfully so, on Reddit, and I, for the sake of ease, mentioned something about T14, and they were like, "That's outdated nomenclature." I would agree. I would say any ordinal number—"I got into the seventh-ranked school, and that's two better than the ninth-ranked school"—is ridiculously ill-worded nomenclature, because 7 to you may be 50 to me. So I would encourage you—it's free. I don't make any money off this; it's free—to go to our myrankbyspivey.com and maybe broaden your list of schools and apply to a few more.

It is not too late. Schools will still be doing a lot of admitting. And just so you know the timelines of these things, schools are going to be admitting people until literally August and the beginning of September.

I had a client of mine years ago, dream school was Stanford. They had matriculated to Michigan. Got the phone call from Stanford that they were admitted. They were in orientation at Michigan. And I said, you know, "What do you want? What do you want with your life and career?" and they said, "I want to see myself practicing in California, in this area," and I was like, "Then get in the car and drive. You will never remember those two days of driving. You will always remember your ultimate career goal."

So don't be afraid of late admits, because they're coming. Don't be afraid of having to make a couple of difficult decisions late. You get into two schools late, and you have to make a difficult decision. That's just going to be a tiny speck in your sort of lifelong story.

But I also want to end on this note. Don't be afraid of being wrong. And what I mean by that is, being wrong about a school. I applied to Princeton coming out of high school and didn't get in. I ended up going to Vanderbilt. I could never see myself having gone anywhere but Vanderbilt. People in my life who I love off the planet—I'm in Nashville right now. People who I love off the planet, some of my closest friends in the world, I never would have met had I gotten into my dream school. I never would have had the job I have and the career I have had I gotten into my dream school. I was a horrible Vanderbilt student. Maybe not so much my later years, but the first couple of years I cared about sports and friends and my girlfriend. So my grades suffered. I did not get into my top choice business school or my second choice business school. I got into my last choice business school.

If you want a better story, listen to Dr. Guy Winch. We'll link it. He's given three TED Talks with over 30 million views. He didn't get into a single PhD program in psychology when he applied. Not one. He applied to a safety school he had never heard of and didn't get in. So he went back and applied the next cycle and got in and proved to the world.

If you're going to bet on anyone, don't bet on a school that you don't know. Don't bet on someone saying, "Oh, you need to go to this school because it's ranked 13, and we think that means it's better than 15." Bet on your instincts, and bet on yourself. If you're listening to this, the odds are incredibly high you will get admitted to a school, or schools, or many schools. It might not be what you think is #1, but you're going to have admissions. You're probably going to have some denials, too. Don't use the word rejection. You're not being rejected. They don't know you. And this is my point: you know you.

If you feel like, at the end of the cycle, you have a couple of options, and you feel good about going to law school, I wouldn't play the game of waiting another cycle. I would go. And if you don't like the school you go to and you perform well, you can always transfer. Odds are, you won't even end up wanting to. I mean, I had so many students when I was at Vanderbilt and WashU who came in thinking they were going to "transfer up," who absolutely fell in love with the school they were at,—again, not their initial dream school.

So in a tough cycle, many waves of admits are coming. You'll miss some of those waves, highly likely; you'll be in some of those waves, highly likely, although maybe not when you want to. But you're also going to have a choice, and your choices are going to be more than you realize. "Do I pick a school from these schools? Do I think about applying next cycle? Do I think about going to a school and killing it there and betting on myself and transferring up?" So many schools have actually really good job prospects, more than I think you realize, if you start drilling into the job side data. "Or do I go to a school and kill it for three years, and bet on myself in the market? Someone who's going to polish my skills at law school, network and impress interviewers, and have a stellar career." That was me. I went to a middling business school I never thought I would go to, but I always knew I would have a business career.

And I think if you're listening to this—doing research, listening to podcasts, proactively seeking out expert advice—deep down, you probably know, despite what a school says to you in a tough cycle, odds are you're going to have a killer legal career, or you're going to do something with your law degree that's going to position you to be successful in your life. And let me end with saying: I do not define success as how much do you make or what firm do you work for. I define success as, how passionate are you about something? There's no competitive cycle that can make you less passionate about being a lawyer, an advocate for other people, a litigator, someone who kills it in business law and mergers and acquisitions. Nothing about this cycle can change that.

You will get an admit. Admits are coming. If you covered all your bases and made, or continue to make, smart school lists with a healthy range of options, you're going to get an admit. You will get options. We've gone over the options. At the end of the day, the word that matters in this whole thing is nothing other than you.

Marcus Aurelius said, one of the human superpowers is—you're allowed to not have opinions about things. So I would invite you to not have an opinion about the competitiveness of the cycle. It is competitive, but I would have an opinion that, no matter how competitive, your long-term outlook is what you make it.

I hope this was helpful. This was Mike Spivey at the Spivey Consulting Group.